== Exercise ==
Which lines further down have "choice" in them? List them unchanged.

== Given ==
## Crystal structures (calculated, ±3 kJ/mol per atom)

### Pd5Te3
Space group Fd-3m (No. 227), 64 atoms in the conventional cell, origin choice 2
Cell: a = 11.703 Å
Te ×16 at 0.5000 0.5000 0.0000; neighbours 8 Pd at 2.53–2.93 Å
Te ×8 at 0.8750 0.8750 0.3750; neighbours 4 Pd at 2.53 Å
Pd ×32 at 0.7502 0.9998 0.4998; neighbours 4 Te at 2.53–2.93 Å, 1 Pd at 2.54 Å
Pd ×8 at 0.8750 0.8750 0.8750; neighbours 4 Te at 2.53 Å, 4 Pd at 2.54 Å
Volume 200.3 Å³ per formula unit, formation energy 174 kJ/mol

### Pd3Te2
Space group Cmcm (No. 63), 20 atoms in the conventional cell
Cell: a = 3.872 Å, b = 12.553 Å, c = 7.857 Å
Te ×4 at 0.5000 0.5000 0.5000; neighbours 8 Pd at 2.79–2.86 Å
Te ×4 at 0.0000 0.2574 0.2500; neighbours 7 Pd at 2.63–2.69 Å
Pd ×4 at 0.0000 0.4669 0.2500; neighbours 5 Te at 2.63–2.79 Å, 4 Pd at 2.85–2.98 Å
Pd ×8 at 0.0000 0.3373 0.5673; neighbours 5 Te at 2.69–2.86 Å, 5 Pd at 2.85–3.11 Å
Volume 95.5 Å³ per formula unit, formation energy −182 kJ/mol

== Solution ==
Space group Fd-3m (No. 227), 64 atoms in the conventional cell, origin choice 2